Organ History
Our pipe organ leads and supports congregational singing and provides music from the sacred solo organ repertoire as preludes, offertories and postludes. Built by the Reuter Pipe Organ Company in Lawrence, Kansas in 1955-1956, it has undergone three significant renovations and expansions, most recently in August of 2021 under the direction of J. R. Neutel, Reuter President and CEO. All are welcome to visit the organ following worship services, and organist Rebecca te Velde is glad to schedule personal tours as well.
New Trompette pipe autographed by Reuter’s reed voicer, Sean Estanek
First Presbyterian Church
Stillwater, Oklahoma
Reuter Pipe Organ Co.
Op. 1125
2 manuals
30 ranks
25 stops
1,826 pipes
Renovations and additions by
R. A. Banks and Associates
Pipe Organ Co. in 1996 and 2009;
2021 by Reuter Pipe Organ Co.
Organ Specifications:
Great | Swell | Pedal |
16′ Violone (Pd.)*** | 16′ Rohrgedeckt** | 32′ Quintbass (resultant)** |
8′ Principal** | 8′ Rohrflöte | 16′ Bourdon** |
8′ Gedeckt | 8′ Viola | 16′ Violone |
8′ Erzähler | 8′ Viola Celeste | 16′ Rohrgedeckt (Sw.) |
8′ Erzähler Celeste | 4′ Spitzprincipal** | 8′ Octave*** |
4′ Principal*** | 4′ Nachthorn | 8′ Bourdon** |
4′ Spillflöte | 2-2/3′ Nazard | 8′ Rohrflöte (Sw.) |
2′ Flachflöte*** | 2′ Doublette | 4′ Octave |
III Mixture*** | 1-3/5′ Tierce | 4′ Rohrflöte (Sw.)** |
8′ Liturgical Trumpet | 1′ Zauberflöte | III Mixture (Gt.)*** |
Tremolo | III Plein Jeu** | 16′ Bombarde (Gt.) |
8′ Trompette**** | 8′ Trompette (Sw.)**** | |
8′ Hautbois* | ||
8′ Vox Humana | ||
Tremolo |
Ernest & Betty Hodnett Cymbelstern (2005, on toe stud)
Couplers: Sw./Gt. 16’, 8’, 4’; Gt./Gt. 16’, 4’, unison off;
-- a table of results --
Computed bonds broken and formed (isolated molecules, 298.15 K, bond dissociation enthalpies in kJ/mol, ±2 kJ/mol)

CSc1ccc(Br)s1 + methane (C) → ethane (CC) + Sc1ccc(Br)s1; broken C-S in CSc1ccc(Br)s1 257, C-H in methane (C) 438; formed C-C in ethane (CC) 377, S-H in Sc1ccc(Br)s1 310; ΔH 695 - 687 = 8 kJ/mol

* * *

Bond dissociation enthalpies of O=[N+]([O-])COc1cccc(O)c1 (calculated, gas phase, 298.15 K, ±0.02 eV):

bond	radicals formed	bond dissociation enthalpy (eV)
C-N	O=[N+][O-] + [CH2]Oc1cccc(O)c1	2.496
C-O	[CH2][N+](=O)[O-] + [O]c1cccc(O)c1	2.815
O-H	[O]c1cccc(OC[N+](=O)[O-])c1 + hydrogen atom ([H])	3.811
C-H	O=[N+]([O-])[CH]Oc1cccc(O)c1 + hydrogen atom ([H])	4.088
C-O	[O]C[N+](=O)[O-] + Oc1c[c]ccc1	4.391
C-O	O=[N+]([O-])COc1c[c]ccc1 + hydroxyl radical ([OH])	4.850
C-H	O=[N+]([O-])COc1c[c]cc(O)c1 + hydrogen atom ([H])	4.906
C-H	O=[N+]([O-])COc1[c]ccc(O)c1 + hydrogen atom ([H])	4.929
C-H	O=[N+]([O-])COc1cc[c]c(O)c1 + hydrogen atom ([H])	5.027
C-H	O=[N+]([O-])COc1[c]c(O)ccc1 + hydrogen atom ([H])	5.030

* * *

Computed reaction enthalpies from bond strengths (isolated molecules, 298.15 K, bond dissociation enthalpies in kJ/mol, ±1.7 kJ/mol)

NC=CN + S -> NC=CS + N
Broken: C-N in NC=CN 424, S-H in S 380
Formed: C-S in NC=CS 377, N-H in N 449
ΔH = 804 - 826 = -22 kJ/mol
Sw./Sw. 16’, 4’, unison off;
Gt./Pd. 8’; Sw./Pd. 8’, 4’
Ten general pistons, eight duplicated on toe studs
Six divisional pistons; Pedal divisionals on toe studs only
Full Organ reversible thumb piston and toe stud
General Cancel thumb piston
32 memory levels
Crescendo pedal
*replaced 4’ Schalmei in 1993, formerly 16′ Fagott from the old Moody Bible Institute organ
**added in 1996 renovation: used pipes except for new Gt. Principal 8′; Sw. 4′ Spitz Principal and Plein Jeu out of Westminster Presbyterian Church organ in Oklahoma City
****2021: new keyboards, refurbished pedals, new Sw. Trompette rank, cleaned and repaired Sw. Hautbois,
moved and raised windchest in the Swell chamber; all work done by the original builder, Reuter Organ Company, Lawrence, KS
Listen and Watch
Virtual demonstration, short performance, and virtual tour of the organ chamber
note: this was recorded in 2020, prior to the 2021 renovation
Hear and watch organ music being played on this instrument, visit “A Little Monday Music” playlist
Hear Rebecca te Velde’s Anniversary Organ Recital, recorded live on Oct. 24, 2021
2021 Organ Renovation
New keyboards and refurbished pedal keys
New Trompette pipes (the bigger ones) and
cleaned/repaired Hautbois pipes, Swell division
The Organ History of First Presbyterian Church, Stillwater, OK
Compiled in 2021 by Rebecca te Velde, Organist Sept. 1, 1991–present
Read Full History Here
Reuter Pipe Organ Op. 1125, II/30 [25 stops, 1,826 pipes]
[Note: All information and quotations from 1890 to 1991 are from A History of the First Presbyterian Church, Stillwater, Oklahoma by Dr. Eric I. Williams, ©1991 First Presbyterian Church, Stillwater, Oklahoma.]
FPC Stillwater was organized on Nov. 2, 1890 and incorporated on Feb. 11, 1891. Sacred music in general, and organ music in particular, have been important to the congregation of FPC Stillwater from its inception.
After first meeting in an upstairs room of a downtown building, the fledgling congregation built a framed structure nearby. It possessed an “ancient organ”, presumably an old reed organ given by one of the first church members which was played by the daughter of the first pastor:
“Rev. Myers had a lovely daughter who could make beautiful music on the reed organ. Iowa Indians would come from south of the Cimarron River to hear her play almost every Sunday. They would file in and stand at the back of the sanctuary to enjoy the music, When the preaching began, they would leave––and come back when they heard the organ music again!” [p. 32]
In 1906, “Dr. A. C. Scott, President of Oklahoma A & M College…went to New York to select and buy an organ for the church, which he regularly played for worship services.” [p. 50-1] The church and its contents were moved to the present site at 6th and Duncan in 1907. The new sanctuary was dedicated on Sept. 14, 1924.
In 1928, Rev. Allen S. Davis, pastor 1919–1940, proposed that the church acquire a pipe organ, and an organ committee was established to promote the project and raise money. However, in spite of strong support and gifts to the organ fund, nothing was done until a Hammond Electronic Organ was purchased for $1,535 as part of the church’s 45th anniversary celebration. It was dedicated on Nov. 3, 1935. Pastor Davis’s son, Seymour, apparently served for many years as organist and eventually came into possession of the 1906 reed organ.
Before 1948, the Hammond had deteriorated and was needing repair. In 1952, a committee was formed to study the issue, and an organ committee was finally formed in 1954. Three organ companies were invited to submit plans and visit the church. The design by the Reuter Organ Company of Lawrence, Kansas for a two-manual instrument at a cost of about $17,000 was the committee’s first choice. However, in spite of wide agreement that “a high quality of church music was in the Reformed tradition”, there was dissension among committee members about whether to purchase a pipe organ or an electronic instrument, which would have saved about $10,000. Eventually, the committee asked to be relieved of its duties. In the course of a “long and lively” congregational meeting, church member Mrs. Harry (Ruth) Orr successfully argued for the value of choosing a pipe organ. A “Memorial Organ Fund” was established, fund-raising promoted, and the Reuter company commissioned.
In 1955, FPC hired Margaret Rickerd Scharf and Warren Scharf to lead the music program. Newly married, this was their first shared position after each had earned the M.Mus. degree and Performer’s Certificate in Organ at the Eastman School of Music where they had met. But shortly after coming to Stillwater, Warren had to leave to serve out his military duty, and Margaret took over all playing and directing until his return in 1956. Although it appears she never held the title, Margaret was in essence the church’s first full-time director of music and organist. When Warren returned in 1956, they served jointly until 1957, having cultivated a thriving music program with Warren doing most of the directing and Margaret most of the playing.
Reuter’s records show that their Op. 1125 was built in 1955. One rank was apparently not successful upon installation and was taken back to the factory to be re-worked at no extra cost. In a service of dedication on Nov. 18, 1956, Margaret Scharf played the inaugural recital. The organ of two manuals (keyboards) and 21 ranks had the following specification:
Great Swell Pedal
8’ Principal Conique 8’ Rohr Flöte 16’ Violone
8’ Gedecht 8’ Viola Pomposa 16’ Bourdon Dulce (Sw.)
8’ Kleine Erzähler 8’ Viola Celeste 10-2/3’ Quinte (Sw.)
8’ Erzähler Celeste 4’ Nachthorn 8’ Octave Violone
4’ Octave 2-2/3’ Nazard 8’ Rohrgedecht (Sw.)
4’ Spillflöte 2’ Doublette 5-1/3’ Violone
III Plein Jeu 1-3/5’ Tierce 4’ Choral Bass (Gt.)
8’ Liturgical Trompette 1’ Zauberflöte 16’ Bombarde (Gt.)
8’ Vox Humana
4’ Schalmei
In 1970, an elder “reported that the pipe organ was in need of service which would cost about $35,000. This would entail doubling the number of stops, relocating the pipes and adding a new reed-bank. No action was taken.” And “Another report on the state of the pipe organ by a Dutch organ manufacturer recommended not to repair it but to replace it as soon as feasible.” [p. 169] In 1974, the roof leaked and the organ suffered water damage. Both roof and organ were repaired. In 1985, a cleaning of the pipes was undertaken, with members of the choir and congregation assisting.
My tenure at FPC began on Sept. 1, 1991. It was clear that the organ had been lovingly maintained by William Stephens of Lawrence, Kansas, who was Reuter’s regional service representative for many years. However, it was showing its age in a number of ways, including its tonal concept that was “of its time”: what was considered “cutting edge” in the mid-50’s was a “neo-Baroque” plethora of “skinnier”-sounding pipes, counteracting the typically “tubby”-sounding American instruments of the first half of the 20th century. But the results proved insufficient for leading and supporting congregational singing, or for adequately rendering solo organ music. The console was in dire need of upgrading. The organ desperately needed additional pipes to add “weight” in the Pedal division, more “singing” foundation tone in the Great, and more clarity and strength in the Swell. Accompanying the choir was frustrating: either the organ was too loud or the choir couldn’t hear it well enough. It was soon evident that the constraints of the small organ chamber and its surrounding lode-bearing walls (including those of the north and south sanctuary stairwells) precluded extensive additions or relocation of pipes. Thus began a series of targeted additions, renovations and repairs that have occurred over the last three decades.
In May of 1992, a swarm of honey bees followed their queen through an open window in the upper southeast room off of the choir loft and into the organ chamber. They made their presence known by making the lights in the organ chamber arch appear to flicker. They died out almost completely within 48 hours but left a lot of dust and dirt in and around the pipes that caused tuning and maintenance headaches and random dead notes for months.
- 1993: Swell 4’ Schalmei replaced by 8’ Hautbois, swell shutters repaired, organ chamber cleaned; work done by William Stephens of Lawrence, KS for $4,950 (Session voted to use $3,000 of a budget surplus from 1992 for the organ)
- used pipes from the 16’ Fagott rank in the old organ of Moody Bible Institute in Chicago, an organ that my father knew well (according to Roger Banks, this stop was nicknamed the “Moody Bassoon”); purchased from and outfitted for our organ by William Stephens
- 1994-95: in consultation with Bill Stephens, a plan for additions, repairs and upgrades to the organ was drawn up
- three bids were secured; Roger Banks & Associates of Edmond, Oklahoma was chosen (also recommended by the Reuter Co.) with a plan for a two-phased project, allowing for fund-raising time for each phase; fund-raising commenced for Organ Renovation and Enlargement Phase I; Bill Stephens relinquished care of the organ to Roger Banks
- 1996: a contract was signed with Roger Banks & Assoc. for $42,529
- new pedalboard and pedal action, new keyboards, new 32-level solid state combination action; new used and reconditioned pipes: Ped. 16’/8’ Bourdon, Sw. 4’ Spitzprincipal, Sw. III Plein Jeu (from Westminster Pres. Church organ, OKC), new windchest in Swell chamber; brand new Gt. 8’ Principal made by the Reuter company (the original one eventually became the 8’ Principal in the Choir division of the organ at First Presbyterian Church in Oklahoma City)
- making way for the new Swell ranks (more critical for congregational singing), Sw. 1’ and Vox Humana removed and stored in the organ blower room, awaiting reinstallation in Phase II; with two ranks removed and six added, the organ now stood at 25 ranks
- funds raised by the congregation, with large gifts from Presbyterian Women and Ernest and Betty Hodnett
- Allen electronic organ rented from Gillam Music in Edmond for six weeks ($750) while the console was removed to the Banks shop in Edmond; the Allen was placed on the floor of the nave near the north transept–a tricky sight-line between organist and Chancel Choir Director Dr. Robert Ward
- also in 1996: a new adjustable organ bench was purchased from the Organ Supply Co. for $1,450; our old unstable bench went to First United Methodist Church of Pawnee, where organist Katherine Pogue needed a lower bench and could place it solidly against a wall
- 2005: a new Cymbelstern given by Ernest and Betty Hodnett after the original one quit working and could not be repaired; the cost was over $1,000 as I recall
- 2006: a Pipe Organ Project Committee raised funds for the organ’s 50th birthday celebration, to include Phase II renovation and additions and a 50th Anniversary Organ Recital by organists Margaret and Warren Scharf on Nov. 12, 2006 [after a 49-year absence, they were reunited at a gala luncheon with FPC members who had sung in their choirs 50 years earlier; they generously gifted FPC their recital, foregoing their concert fees; the church covered their travel and lodging expenses]
- 2008: contract signed with Roger Banks & Associates for Phase II additions and renovations: $44,950
- 2009 (January): Phase II additions and renovation completed by Roger Banks & Associates [Edmond, OK] (work was delayed due to Roger Banks’ health)
- New windchests for Swell and Pedal divisions built to house new pipes: used and refitted 2’ flute rank for the Great, Trompette 8’ for the Swell, repurposed Octave and Principal from the Great division to the Pedal (8’ and 4’), new (used) Gt. 4’ Octave; Sw. 1’ Zauberflöte and Vox Humana pipes removed from storage in the organ blower room and reinstalled in new windchest; new console wiring, new stop tablets, new “concussion winkers” (quieter wind sound), misc. minor repairs, tuning and voicing
- Large gifts from Presbyterian Women, the Allene Brown Foundation, Second Mile Sewers, Chancel Choir (Dir. of Music Heather Lanners); $23,345.08 raised by the congregation and friends (12/6/2006)
In 2011, honey bees once again invaded the organ chamber, this time entering through an opening under the roof of the south transept. They set up shop on the back side of the swell box against the south transept wall. They were discovered after they had already produced quite a lot of honey, which oozed out over the top of the swell box, down the back, and finally out over the floor beneath the swell box. Bee experts were consulted, but sadly the only solution was to seal the opening they had entered and allow them to die, which they did in about a week. Many died in or fell into pipes, causing maintenance and tuning issues for quite some time. Three years later, a pedal pipe that suddenly quit speaking was found to have bee remains lodged in it.
Our long-time organ technician/builder Roger Banks died on June 5, 2019 (born 1940). JR Neutel, President of the Reuter Organ Company, personally assumed the care of our instrument a couple of months later. He planned and oversaw the 2021 renovation, addition, and repairs made by Reuter personnel.
- 2021: Organ Renovation Project, celebrating its 65th anniversary year;
- $6,000 from #8175, $9,000 from #8180, $3,000 from #9670, $20,000 from Allene Brown Foundation
- Swell division reconfigured for better maintenance and easier access to all pipes, new Trompette rank built by Reuter and installed, new keyboards for the console (high quality, estimated to last 50 years), refurbished pedal keys and action, tuning and regulating of pipes
- Reuter personnel removed the Swell Hautbois for cleaning at the shop, reinstalled and re-regulated it, all at no charge.
- Onsite work completed Aug. 24-27, 2021.
The organ now consists of 30 ranks on 25 stops with 1,826 pipes. It’s replacement value stands at $725,000.